
Stupid nigger. If you don’t think Deadspin of all places sticks up for the plight of the poor black man, then you must feel victimized constantly. This is the biggest excuse making liberal rag you’re going to find. If you think Gawker is too hard on you, you need to just crawl back into your mother’s womb. You can’t

I blew a Deadspin editor so my horrendous puns have to be seen by everyone.

Shitty Pete Carroll joke.

That seems kind of dangerous with all the stuff the guys were on. I know for one that amphetamines and Viagra aren’t a good combination.

+++
# Bond lengths and angles of O=S(=O)(CCC(F)(F)F)[C@@H]1SC[C@@H](C(F)F)[C@H](S(=O)(=O)CCl)S1, computed (isolated molecules, atoms numbered as in the SMILES, hydrogens last)

bond      length (Å)
O1=S2     1.434
S2=O3     1.435
S2-C4     1.778
C4-C5     1.523
C5-C6     1.505
C6-F7     1.338
C6-F8     1.340
C6-F9     1.333
S2-C10    1.811
C10-S11   1.790
S11-C12   1.809
C12-C13   1.525
C13-C14   1.518
C14-F15   1.357
C14-F16   1.357
C13-C17   1.531
C17-S18   1.838
S18=O19   1.429
S18=O20   1.431
S18-C21   1.796
C21-Cl22  1.759
C17-S23   1.809
S23-C10   1.807
C4-H24    1.087
C4-H25    1.090
C5-H26    1.089
C5-H27    1.088
C10-H28   1.092
C12-H29   1.087
C12-H30   1.088
C13-H31   1.094
C14-H32   1.088
C17-H33   1.091
C21-H34   1.086
C21-H35   1.084

angle      value (degrees)
O1-S2-O3   119.5
O1-S2-C4   108.2
O1-S2-C10  107.0
O3-S2-C4   108.6
O3-S2-C10  108.4
C4-S2-C10  104.1
S2-C4-C5   107.8
C4-C5-C6   110.7
C5-C6-F7   111.7
C5-C6-F8   111.6
C5-C6-F9   111.1
F7-C6-F8   107.1
F7-C6-F9   107.6
F8-C6-F9   107.5


**Calculated geometry and vibrations (isolated molecules, Å, at the energy minimum)**

C[Si](C)(C)CC(=O)O/N=C\Oc1ccccc1, C12H17NO3Si

34
C[Si](C)(C)CC(=O)O/N=C\Oc1ccccc1
C 4.10 1.34 -1.22
Si 2.95 -0.13 -1.33
C 3.85 -1.64 -1.94
C 2.17 -0.46 0.33
C 1.59 0.27 -2.59
C 0.76 1.42 -2.14
O 0.96 2.58 -2.34
O -0.27 0.93 -1.36
N -1.09 1.96 -0.85
C -1.83 1.49 0.07
O -1.78 0.23 0.53
C -2.79 -0.16 1.39
C -4.12 0.16 1.15
C -5.09 -0.29 2.04
C -4.74 -1.06 3.14
C -3.40 -1.39 3.35
C -2.42 -0.94 2.48
H 4.58 1.53 -2.18
H 3.55 2.24 -0.94
H 4.88 1.17 -0.48
H 3.19 -2.50 -1.99
H 4.26 -1.48 -2.94
H 4.68 -1.89 -1.28
H 1.42 -1.25 0.26
H 1.67 0.43 0.72
H 2.92 -0.77 1.06
H 0.98 -0.62 -2.73
H 2.06 0.54 -3.53
H -2.52 2.18 0.54
H -4.40 0.74 0.27
H -6.13 -0.04 1.86
H -5.50 -1.41 3.82
H -3.12 -1.99 4.20
H -1.38 -1.17 2.63

Vibrational wavenumbers, cm⁻¹: 4, 15, 28, 35, 62, 74, 86, 132, 145, 159, 162, 165, 178, 193, 219, 222, 240, 266, 287, 406, 420, 434, 501, 536, 556, 575, 622, 638, 681, 683, 683, 703, 706, 716, 733, 734, 772, 808, 826, 842, 856, 872, 879, 891, 908, 922, 963, 985, 998, 1005, 1019, 1045, 1083, 1097, 1161, 1165, 1174, 1188, 1241, 1279, 1291, 1294, 1300, 1322, 1350, 1358, 1448, 1455, 1456, 1460, 1469, 1470, 1475, 1492, 1530, 1643, 1646, 1713, 1829, 3027, 3029, 3030, 3066, 3110, 3112, 3113, 3114, 3115, 3117, 3132, 3188, 3194, 3201, 3204, 3210, 3216
Zero-point energy: 707 kJ/mol
Entropy at 298.15 K (vibrations below 60 cm^-1 counted as 60): 602.6 J/(mol K)
Rotational constants (GHz): 0.865, 0.175, 0.155

CP(C)(=O)CC(=O)OCCl, C5H10ClO3P

20
CP(C)(=O)CC(=O)OCCl
C 0.26 2.32 -0.65
P 1.37 0.98 -0.24
C 1.05 0.57 1.48
O 2.79 1.23 -0.56
C 0.73 -0.45 -1.20
C -0.64 -0.87 -0.81
O -1.66 -0.33 -1.14
O -0.61 -1.95 0.03
C -1.86 -2.37 0.52
Cl -2.33 -1.42 1.95
H -0.78 2.04 -0.50
H 0.50 3.18 -0.01
H 0.41 2.60 -1.69
H -0.01 0.40 1.66
H 1.39 1.41 2.09
H 1.61 -0.32 1.75
H 0.73 -0.14 -2.24
H 1.45 -1.26 -1.05
H -2.64 -2.23 -0.22
H -1.74 -3.39 0.83

Vibrational wavenumbers, cm⁻¹: 19, 60, 76, 91, 145, 178, 202, 217, 233, 297, 318, 327, 349, 366, 465, 602, 690, 718, 750, 757, 768, 822, 860, 869, 925, 939, 954, 1029, 1070, 1121, 1200, 1263, 1278, 1300, 1332, 1344, 1378, 1452, 1454, 1458, 1466, 1476, 1485, 1806, 3045, 3048, 3083, 3128, 3139, 3143, 3145, 3149, 3152, 3211
Zero-point energy: 402 kJ/mol
Entropy at 298.15 K (vibrations below 60 cm^-1 counted as 60): 461.1 J/(mol K)
Rotational constants (GHz): 1.780, 0.543, 0.509
+++

I assume because he was hitting .500 with 5 home runs in 20 at bats and hit one of them off Mad Bum. No wait, baseball players are babies. This site sucks dick. Tom Ley is a faggot. No one will ever read this.

You don’t need evidence that a rape DIDN’T happen. It’s the other way around. I swear, you guys are the same people 100 years ago with the pitchforks and nooses. Gawker would have had Jameis Winston hanging by a tree in 1920. The concept of innocent until proven guilty is being completely thrown out as it applies to

How did she get raped?

What a stupid comment. Do you think he was literally smashing his keyboard when he typed that? He put as much into that comment as you put into yours.

Psychopaths don’t have much of a startle response.

So lolsports. Then why the fuck are you here?

This is literally something out of a Chappelle Show skit. You’re pathetic.

Are you white? Then it’s racist for you to even be asking this question. Go make some horrible puns about this story, then you can get out of the grey.

You think 46 likes are enough to have your comment out of the gray? Think again. This comment is funnier than the 5 pages of unfunny Deadspin ballwashers I just had to sift through.

Let’s give Andrew Harrison the greatest benefit of the doubt while giving the white people commenting on it the least benefit of the doubt, then maybe we can shift the focus back to white racism.

Let’s give Andrew Harrison the greatest benefit of the doubt while giving the white people commenting on the story the least benefit of the doubt, then maybe we can shift the focus back to white racism.

Why do we have to read your bullshit just because you ballwashed some Deadspin writer? Your posts are the stupidest takes on this topic. “Let’s give Andrew Harrison the greatest benefit of the doubt while giving the white people the least benefit of the doubt, then maybe we can shift the focus back to white racism.”

Because he says “fuck that nigga” when he thinks we aren’t listening. But yeah that guy is just being a white racist. Let’s keep the topic on giving Harrison the greatest benefit of the doubt and the white people commenting on him the least benefit of the doubt. This is really some bizarro world.

I think they're just advertising rappers that throw them some money. That explains the incredibly generalized writing about rappers who would have a very niche appeal. It comes off as not having a genuine interest or understanding of them. If there's anyone that should be writing about them, it's not Billy Haisley

That’s not an obnoxious question you retarded faggot. They should ask Kaminsky’s teammates what it was like for Kentucky to guard him? Stupid fuck.